I went too fast and too far down the pizzagate rabbithole... I can never see the world in the same again... Will things ever go back to normal?
Are you a child?
What is this pizzagate thing?
Fucking normies.
You find out the Jews are forcing people to join their satanic Moloch-worshiping pedophile snuff circle with franchises in every Western nation in order to obtain occult power, and you're all traumatized from it and shit. This is practically basic bitch on Sup Forums by now.
dont look into it
A false flag operation conducted in order to distract Sup Forums from digging up real dirt on the Clinton Foundation.
Notice how /cfg/ threads suddenly disappeared? Success.
Holy shit shut the fuck up already. You fucking autists do this in every thread that doesn't involve the Clinton Foundation.
News flash retard, there are OTHER topic besides the fucking foundation.
Now go ahead and call me a shil
Right? It's like they don't know that we've known kikes were kid fucking, baby dick sucking, satantic spawns of hell for years. Did they think we were being ironic when we said gas the kikes?
Good going, goys. You literally ruined multiple innocent people's lives and businesses, all while making everyone from Alex Jones to David Seaman look like complete schizos.
Well played, gentlemen, well played indeed.
Do you know about Marc Dutroux? Johnny Gosch? you know nothing
Real dirt? As if kiddie diddling and murder isnt real enough. Fuck u. U fucking jew faggot
Good going, guys. You literally ruined multiple innocent people's lives and businesses, all while making everyone from Alex Jones to David Seaman look like complete schizos.
Well played, gentlemen, well played indeed
Clinton Foundation was outed as a bribe-for-favors operation, which is a massive violation of federal law. Guess what? Everyone suspected that's what it was anyway. Moot point now, since the cunt lost and donations to the Foundation are at zero.
That meme mine is exhausted, and the only thing left to do is prosecute fucking everyone, which won't happen until Trump gets into office anyway. The best play for him is to not say a word on the matter, because if he does, Obama will pardon the bitch.
Be patient.
I guess! Sup Forums hated the Jews for other things, Pizzagate only compounded the issue. But all these normies are all shocked and shit that our rhetoric turned out to be true. Post-election cancer still needing chemo.
It can't be that bad. Someone show me the worst you've got on Pizzagate.
t. pedo butthurt about not being able to rape little boys at Comet Ping Pong anymore without prying eyes.
Same copy pasta. That is the call of CTR.
Wow! A satanic cult rapes/tortures little kids? Who would have thought Satanists with absolute power over entire continents, able to wield armies and start wars that result in millions of deaths would be capable of such evil deeds. Truly shocking!
Hey guys its Jonney Gosch here, Im safe
>Obama will pardon the bitch.
Obama would never pardon Shillary, bc Preet Bharara would then have to investigate Obama, and it would forever besmirch the Obama """""legacy.""""" Obama is stupid, but not that stupid.
They were confirmed faggots to begin with. Happy their lives are ruined regardless of the truth of the allegations
this desu
>James Alefantis
>J'Aime L'Enfants
>i love kids
i dont even
The implications are disturbing though.
This shit has obviously been going on for thousands of years.
I suspect it's the degenerate bloodline of the people who initially defeated the neanderthals. Reports show that clan leaders ate the children of the Neanderthals as a victory thing. I suspect this disgusting tradition carried over time into these so called "elites" today.
Notice how most of them are related. It's simply a case of degenerate bloodlines. Yes admittedly many of them are clever, but high IQ people tend to have problems with their brains.
The way we solve this problem is by tackling the root of the problem: genetics.
If we can locate genotypes for psychopathy then we could realistically locate the genotypes for pedophilia or cannibalism. We could then develop methods to exterminate these genes, whether through eugenics or some other solution.
I also suspect that the whole satanist thing is just a cult they created around their sick proclivities to keep themselves sane enough to do what they like to without thinking they do it just for fun. In their half retarded minds I bet they think they're doing favors for demons to gain more power. In reality they just like doing these things, again because of their genetic abnormalities.
~~~
## Relaxed crystal structures (computed, ±0.05 eV per atom)

Ag2MgCo6H4P6O24
Space group P1 (No. 1), 43 atoms in the conventional cell
Cell: a = 6.348 Å, b = 8.812 Å, c = 8.987 Å, α = 83.17 °, β = 72.81 °, γ = 75.76 °
Mg ×1 at 0.9735 0.6767 0.9991
Co ×1 at 0.7719 0.2373 0.7110
Co ×1 at 0.3929 0.8568 0.5556
Co ×1 at 0.9425 0.4803 0.7636
Co ×1 at 0.6043 0.1387 0.4574
Co ×1 at 0.2932 0.3483 0.0607
Co ×1 at 0.2276 0.7638 0.2895
Ag ×1 at 0.8276 0.5103 0.4789
Ag ×1 at 0.2417 0.4720 0.4984
P ×1 at 0.7253 0.8716 0.2145
P ×1 at 0.2655 0.1509 0.8078
P ×1 at 0.6143 0.4420 0.1880
P ×1 at 0.8709 0.8480 0.6547
P ×1 at 0.4014 0.5763 0.8061
P ×1 at 0.1307 0.1459 0.3751
H ×1 at 0.6575 0.1887 0.1495
H ×1 at 0.7819 0.9559 0.8772
H ×1 at 0.3056 0.8828 0.8490
H ×1 at 0.1987 0.0565 0.1459
O ×1 at 0.6881 0.8860 0.5717
O ×1 at 0.8269 0.9914 0.7638
O ×1 at 0.3151 0.7178 0.9086
O ×1 at 0.1694 0.0134 0.2553
O ×1 at 0.6174 0.3766 0.3531
O ×1 at 0.8723 0.7112 0.7761
O ×1 at 0.4317 0.6261 0.6349
O ×1 at 0.1529 0.2934 0.2756
O ×1 at 0.8190 0.5034 0.0974
O ×1 at 0.6085 0.2947 0.0982
O ×1 at 0.2761 0.9778 0.7749
O ×1 at 0.2863 0.1516 0.9719
O ×1 at 0.7123 0.0389 0.2521
O ×1 at 0.7251 0.8690 0.0447
O ×1 at 0.4597 0.2107 0.6871
O ×1 at 0.0343 0.2447 0.7925
O ×1 at 0.5311 0.7999 0.3232
O ×1 at 0.2048 0.4864 0.8780
O ×1 at 0.0972 0.8352 0.5301
O ×1 at 0.3879 0.5538 0.1867
O ×1 at 0.8964 0.1569 0.4892
O ×1 at 0.6127 0.4535 0.8267
O ×1 at 0.3025 0.0930 0.4685
O ×1 at 0.9555 0.7603 0.2202
Volume 464.9 Å³ per formula unit, formation energy -79.80 eV per formula unit

---

Li3CoN6O12
Space group R-3m (No. 166), 66 atoms in the conventional cell
Cell: a = 7.572 Å, c = 13.113 Å
Li ×6 at 0.6667 0.3333 0.0693
Li ×3 at 0.6667 0.3333 0.8333
Co ×3 at 0.0000 0.0000 0.0000
N ×18 at 0.8751 0.7501 0.9186
O ×18 at 0.7910 0.5819 0.9608
O ×18 at 0.0892 0.5446 0.8418
Volume 217.0 Å³ per formula unit, formation energy -16.07 eV per formula unit

---

NaLa4PS5O24
Space group P1 (No. 1), 105 atoms in the conventional cell
Cell: a = 8.950 Å, b = 9.114 Å, c = 22.745 Å, α = 91.85 °, β = 90.33 °, γ = 119.15 °
Na: neighbours 6 to 7 O at 2.14–3.03 Å
La: neighbours 8 O at 2.28–2.79 Å
P: neighbours 4 O at 1.51–1.57 Å
S: neighbours 4 O at 1.44–1.51 Å
O: neighbours 0 to 1 S at 1.44–1.51 Å, 0 to 1 Na at 2.14–3.03 Å, 1 to 2 La at 2.28–2.79 Å, 0 to 1 P at 1.51–1.57 Å
Volume 539.7 Å³ per formula unit, formation energy -88.45 eV per formula unit

---

Dy2Fe17N3
Space group P6_3/mmc (No. 194), 44 atoms in the conventional cell
Cell: a = 8.620 Å, c = 8.402 Å
Dy ×2 at 0.0000 0.0000 0.7500
Dy ×2 at 0.3333 0.6667 0.2500
Fe ×4 at 0.3333 0.6667 0.8922
Fe ×6 at 0.5000 0.5000 0.0000
Fe ×12 at 0.3287 0.3821 0.7500
Fe ×12 at 0.1689 0.8311 0.0209
N ×6 at 0.1639 0.8361 0.2500
Volume 270.4 Å³ per formula unit, formation energy -4.67 eV per formula unit
Same arrangement of atoms: Ho2Fe17N3, Co17Ce2H3, Y2Fe17N3
~~~
Doubles for truth
best leafpost of 2016
kill em all
we need to mass redpill peoples
it's the only way to clean this mess
also this no survivor theses elites need to be exterminated with no survivor
entire bloodline need to be shut
it's fucking nothing
praise kek.
No, nothing will ever be normal again. I mean unless you somehow force your brain to forget the red pills you've taken but you'd probably go insane before that happens.
However, I have a better solution for all of this: Just accept it.
Think about it, what you've found and what Sup Forums has found is simply just the surface. These things like pizzagate and so on are just the tip of the iceberg, they're just the little things, the breadcrumbs the controlling elite forgot to wipe up. Think about what lies yet beneath. If I somehow, some way found out that this cultural marxism is simply to make us obedient so we could be made into food for aliens who are behind all of this, I wouldn't even be surprised. Not one bit.
I've accepted the fact that most of what you can see and know in the world are carefully manufactured fabrications, and that there is a bigger plan for humanity. Accept it and live on. There's no point in thinking about it, because that won't change it one bit.